Given:
+++
Pr2S3 with sulfides of the alkaline earth metals (calculated, machine-learned potential, ±4 kcal/mol)

- Ca: reaction CaS + Pr2S3 -> CaPr2S4, energy per formula unit of product 2 kcal/mol, change in volume -4.7 %
- Sr: reaction SrS + Pr2S3 -> SrPr2S4, energy per formula unit of product 0 kcal/mol, change in volume -5.8 %
- Ba: reaction BaS + Pr2S3 -> BaPr2S4, energy per formula unit of product 3 kcal/mol, change in volume -6.6 %

---

SeO2 with oxides of the 3d metals (±0.2 eV)

- Mn: reaction MnO + 2 SeO2 → MnSe2O5, reaction energy per formula unit formed -1.27 eV, change in volume 4.0 %
- Co: reaction CoO + 2 SeO2 → CoSe2O5, reaction energy per formula unit formed -1.04 eV, change in volume -4.1 %
- Cu: reaction CuO + 2 SeO2 → CuSe2O5, reaction energy per formula unit formed -0.68 eV, change in volume 1.4 %
- Zn: reaction ZnO + 2 SeO2 → ZnSe2O5, reaction energy per formula unit formed -0.78 eV, change in volume -4.1 %

---

SeO2 with oxides of the alkaline earth metals (±0.15 eV)

element  reaction              energy per formula unit of product (eV)
Mg       MgO + SeO2 -> MgSeO3  -0.79
Ca       CaO + SeO2 -> CaSeO3  -1.79
Sr       SrO + SeO2 -> SrSeO3  -2.33
Ba       BaO + SeO2 -> BaSeO3  -2.81

---

Y2S3 with sulfides of the alkaline earth metals (±15 kJ/mol)

| element | reaction | reaction energy per formula unit formed (kJ/mol) |
| --- | --- | --- |
| Mg | MgS + Y2S3 -> MgY2S4 | 12 |
| Ca | CaS + Y2S3 -> CaY2S4 | −1 |
| Sr | SrS + Y2S3 -> SrY2S4 | −26 |
| Ba | BaS + Y2S3 -> BaY2S4 | −53 |

---

Y2Se3 with selenides of the alkaline earth metals (±5 kcal/mol)

element	reaction	reaction energy per formula unit formed (kcal/mol)
Mg	MgSe + Y2Se3 -> MgY2Se4	0
Sr	SrSe + Y2Se3 -> SrY2Se4	-6
Ba	BaSe + Y2Se3 -> BaY2Se4	-12

---

La2O3 with oxides of the 3d metals (±14 kJ/mol)

- Co: reaction 2 CoO + La2O3 → Co2La2O5, energy per formula unit of product 17 kJ/mol, change in volume -5.4 %
- Ni: reaction 2 NiO + La2O3 → Ni2La2O5, energy per formula unit of product 24 kJ/mol, change in volume -3.6 %
- Cu: reaction 2 CuO + La2O3 → Cu2La2O5, energy per formula unit of product -14 kJ/mol, change in volume -10.1 %

* * *

Crystal structures (computed, ±0.05 eV per atom)

### Tb4Cu7Sn11
Space group P4mm (No. 99), 22 atoms in the conventional cell
Cell: a = 4.361 Å, c = 24.761 Å
Tb ×1 at 0.0000 0.0000 0.9944; neighbours 4 Cu at 3.10 Å, 9 Sn at 3.16–3.54 Å, 4 Tb at 4.36 Å
Tb ×1 at 0.5000 0.5000 0.5008; neighbours 5 Cu at 3.11–3.27 Å, 8 Sn at 3.18 Å, 4 Tb at 4.36 Å
Tb ×1 at 0.5000 0.5000 0.1845; neighbours 9 Sn at 3.30–4.01 Å, 8 Cu at 3.33 Å, 4 Tb at 4.36 Å
Tb ×1 at 0.0000 0.0000 0.6793; neighbours 12 Cu at 3.10–3.29 Å, 5 Sn at 3.39–3.64 Å, 4 Tb at 4.36 Å
Cu ×1 at 0.0000 0.0000 0.2362; neighbours 5 Sn at 2.45–2.58 Å, 4 Tb at 3.34 Å
Cu ×1 at 0.5000 0.5000 0.7262; neighbours 1 Cu at 2.32 Å, 4 Sn at 2.61 Å, 4 Tb at 3.29 Å
Cu ×1 at 0.5000 0.5000 0.6327; neighbours 5 Cu at 2.32–2.42 Å, 5 Tb at 3.27–3.29 Å
Cu ×2 at 0.5000 0.0000 0.0831; neighbours 4 Sn at 2.56–2.65 Å, 4 Cu at 3.08 Å, 4 Tb at 3.10–3.33 Å
Cu ×2 at 0.0000 0.5000 0.5903; neighbours 6 Cu at 2.42–3.08 Å, 2 Sn at 2.61 Å, 4 Tb at 3.10 Å
Sn ×2 at 0.5000 0.0000 0.2918; neighbours 2 Cu at 2.58 Å, 5 Sn at 2.85–3.08 Å, 2 Tb at 3.44 Å
Sn ×2 at 0.0000 0.5000 0.7840; neighbours 2 Cu at 2.61 Å, 5 Sn at 2.86–3.08 Å, 2 Tb at 3.39 Å
Sn ×1 at 0.5000 0.5000 0.0226; neighbours 4 Cu at 2.65 Å, 5 Tb at 3.16–4.01 Å
Sn ×1 at 0.0000 0.0000 0.5325; neighbours 4 Cu at 2.61 Å, 5 Tb at 3.18–3.64 Å
+++

Exercise:
Starting at the line with "2.85–3.08 Å,", write out the rest of the lines above.

Solution:
Sn ×2 at 0.5000 0.0000 0.2918; neighbours 2 Cu at 2.58 Å, 5 Sn at 2.85–3.08 Å, 2 Tb at 3.44 Å
Sn ×2 at 0.0000 0.5000 0.7840; neighbours 2 Cu at 2.61 Å, 5 Sn at 2.86–3.08 Å, 2 Tb at 3.39 Å
Sn ×1 at 0.5000 0.5000 0.0226; neighbours 4 Cu at 2.65 Å, 5 Tb at 3.16–4.01 Å
Sn ×1 at 0.0000 0.0000 0.5325; neighbours 4 Cu at 2.61 Å, 5 Tb at 3.18–3.64 Å